**Input**
/*
Conformers (computed, gas phase, atoms numbered as in the SMILES, hydrogens last, ±0.4 kJ/mol):

**C=C(O)CO/C=C/[N+](=O)[O-]**

conformer: shape | energy above the lowest (kJ/mol)
1: C1-C2-O3-H13 -4°; C1-C2-C4-O5 -11°; C2-C4-O5-C6 -80°; C4-O5-C6-C7 4°; C6-C7-N8-O9 1° | 0.0
2: C1-C2-O3-H13 4°; C1-C2-C4-O5 -115°; C2-C4-O5-C6 -178°; C4-O5-C6-C7 0°; C6-C7-N8-O9 -179° | 0.6
3: C1-C2-O3-H13 -159°; C1-C2-C4-O5 136°; C2-C4-O5-C6 177°; C4-O5-C6-C7 2°; C6-C7-N8-O9 -179° | 0.6
4: C1-C2-O3-H13 6°; C1-C2-C4-O5 -115°; C2-C4-O5-C6 -83°; C4-O5-C6-C7 174°; C6-C7-N8-O9 180° | 2.3
5: C1-C2-O3-H13 -4°; C1-C2-C4-O5 117°; C2-C4-O5-C6 -68°; C4-O5-C6-C7 179°; C6-C7-N8-O9 0° | 3.2

**C=C(O)CO/C=C\c1cccs1**

1: C1-C2-O3-H15 -159°; C1-C2-C4-O5 140°; C2-C4-O5-C6 169°; C4-O5-C6-C7 -163°; C6-C7-C8-C9 176° | 0.0
2: C1-C2-O3-H15 164°; C1-C2-C4-O5 -139°; C2-C4-O5-C6 69°; C4-O5-C6-C7 -175°; C6-C7-C8-C9 -6° | 2.0
3: C1-C2-O3-H15 162°; C1-C2-C4-O5 -141°; C2-C4-O5-C6 72°; C4-O5-C6-C7 -151°; C6-C7-C8-C9 -12° | 2.1
4: C1-C2-O3-H15 -2°; C1-C2-C4-O5 -4°; C2-C4-O5-C6 -79°; C4-O5-C6-C7 168°; C6-C7-C8-C9 3° | 3.5
5: C1-C2-O3-H15 161°; C1-C2-C4-O5 -139°; C2-C4-O5-C6 -165°; C4-O5-C6-C7 -178°; C6-C7-C8-C9 5° | 5.0

**C=C(S)CO/C=C/CN**

1: C1-C2-S3-H12 161°; C1-C2-C4-O5 -139°; C2-C4-O5-C6 74°; C4-O5-C6-C7 1°; C6-C7-C8-N9 123° | 0.0
2: C1-C2-S3-H12 -164°; C1-C2-C4-O5 141°; C2-C4-O5-C6 -73°; C4-O5-C6-C7 1°; C6-C7-C8-N9 -115° | 0.1
3: C1-C2-S3-H12 -151°; C1-C2-C4-O5 128°; C2-C4-O5-C6 178°; C4-O5-C6-C7 1°; C6-C7-C8-N9 114° | 0.3
4: C1-C2-S3-H12 -162°; C1-C2-C4-O5 141°; C2-C4-O5-C6 -75°; C4-O5-C6-C7 2°; C6-C7-C8-N9 -11° | 3.6
5: C1-C2-S3-H12 -178°; C1-C2-C4-O5 -1°; C2-C4-O5-C6 -180°; C4-O5-C6-C7 -2°; C6-C7-C8-N9 -123° | 4.0

**C=C(S)CO/C=C/N(C)C**

1: C1-C2-S3-H13 160°; C1-C2-C4-O5 -133°; C2-C4-O5-C6 66°; C4-O5-C6-C7 142°; C6-C7-N8-C9 -138° | 0.0
2: C1-C2-S3-H13 152°; C1-C2-C4-O5 -130°; C2-C4-O5-C6 -177°; C4-O5-C6-C7 -5°; C6-C7-N8-C9 -6° | 1.3
3: C1-C2-S3-H13 -163°; C1-C2-C4-O5 143°; C2-C4-O5-C6 -76°; C4-O5-C6-C7 11°; C6-C7-N8-C9 6° | 1.7
4: C1-C2-S3-H13 -150°; C1-C2-C4-O5 -5°; C2-C4-O5-C6 -82°; C4-O5-C6-C7 8°; C6-C7-N8-C9 -5° | 4.4
5: C1-C2-S3-H13 153°; C1-C2-C4-O5 -129°; C2-C4-O5-C6 178°; C4-O5-C6-C7 133°; C6-C7-N8-C9 -5° | 5.3

**C=C(S)CO/C=C\N(C)C**

1: C1-C2-S3-H13 155°; C1-C2-C4-O5 -131°; C2-C4-O5-C6 68°; C4-O5-C6-C7 -166°; C6-C7-N8-C9 27° | 0.0
2: C1-C2-S3-H13 155°; C1-C2-C4-O5 -133°; C2-C4-O5-C6 66°; C4-O5-C6-C7 -173°; C6-C7-N8-C9 -173° | 1.0
3: C1-C2-S3-H13 -154°; C1-C2-C4-O5 130°; C2-C4-O5-C6 171°; C4-O5-C6-C7 144°; C6-C7-N8-C9 11° | 4.7
4: C1-C2-S3-H13 162°; C1-C2-C4-O5 -129°; C2-C4-O5-C6 63°; C4-O5-C6-C7 56°; C6-C7-N8-C9 56° | 5.8
5: C1-C2-S3-H13 159°; C1-C2-C4-O5 -121°; C2-C4-O5-C6 -102°; C4-O5-C6-C7 140°; C6-C7-N8-C9 16° | 6.4

**C=C(S)CO/C=C/S(C)(=O)=O**

1: C1-C2-S3-H14 -162°; C1-C2-C4-O5 139°; C2-C4-O5-C6 -72°; C4-O5-C6-C7 2°; C6-C7-S8-C9 -110° | 0.0
2: C1-C2-S3-H14 -150°; C1-C2-C4-O5 127°; C2-C4-O5-C6 178°; C4-O5-C6-C7 1°; C6-C7-S8-C9 -110° | 1.9
3: C1-C2-S3-H14 157°; C1-C2-C4-O5 -125°; C2-C4-O5-C6 70°; C4-O5-C6-C7 -175°; C6-C7-S8-C9 -111° | 3.8
4: C1-C2-S3-H14 -9°; C1-C2-C4-O5 -18°; C2-C4-O5-C6 -78°; C4-O5-C6-C7 3°; C6-C7-S8-C9 -112° | 5.6
*/

**To do**
How many lines before this contain "C6-C7-N8-O9"?

**Result**
5


This brand has been listed as a Boycott Brand by the Witness. You can read more information here: Walker’s | Israel Boycott Guide | by The Witness
This page relates to Walkers, a Walkers product, Last updated April 2024. Every effort has been made to assess each Walkers product individually.
We’ve provided a list of Halal Products with mention of those that contain ethanol (alcohol). Please note the ethanol amount and usage is considered permissible. You can read more on this here: Fiqh of Ethanol. You can also find a Vegan list provided by Walkers.
Some crisps also mention bacon, but this is flavourings only. You can read more on the stance on bacon products here: Bacon flavourings.
If you do not find your product listed, either it is a new product or it is not Halal. Please send us a message or WhatsApp message us on 07933265414 to confirm.
The following are halal and also suitable for Vegetarians:
theHalalLife.co.uk is a not for profit website. Please support us by spreading the word on theHalalLife.co.uk. We also have recipes, scholars biographies and many articles. You can share this post using the share links below.
Walkers Crisps Range
- Walkers Crisps Beef & Onion Flavour (ethanol flavourings)
- Walkers Crisps Cheese & Onion Flavour
- Walkers Crisps Flamin’ Hot Flavour
- Walkers Crisps Marmite Flavour (ethanol flavourings)
- Walkers Crisps Pickled Onion Flavour (ethanol flavourings)
- Walkers Crisps Prawn Cocktail Flavour
- Walkers Crisps Ready Salted
- Walkers Crisps Roast Chicken Flavour
- Walkers Crisps Salt & Vinegar Flavour
- Walkers Crisps Salt ‘n’ Shake
- Walkers Crisps Smoky Bacon Flavour
- Walkers Crisps Spicy Sriracha Flavour
- Walkers Crisps Tomato Ketchup Flavour
- Walkers Crisps Worcester Sauce Flavour (ethanol flavourings)
Walkers Max Range
- Walkers MAX Double Crunch BBQ Rib Flavour (ethanol flavourings)
- Walkers MAX Double Crunch Cheddar & Onion Flavour
- Walkers MAX Double Crunch Chicken & Chorizo Flavour
- Walkers MAX Double Crunch KFC Zinger Flavour
- Walkers MAX Double Crunch Sea Salt
- Walkers MAX Cheese & Onion Flavour
- Walkers MAX Flame Grilled Steak Flavour
- Walkers MAX Flamin Hot Flavour
- Walkers MAX Kentucky Fried Chicken Flavour
- Walkers MAX Paprika Flavour (ethanol flavourings)
- Walkers MAX Salt and Vinegar Flavour
- Walkers MAX Strong Fiery Peri Peri Flavour
- Walkers MAX Strong Hot Chicken Wings Flavour
- Walkers MAX Strong Jalapeno & Cheese Flavour
Walkers MixUps Range
- Walkers MixUps Snacks Mix Cheese Flavour
- Walkers MixUps Snacks Mix Spicy Flavour (ethanol flavourings)
Walkers Poppables
- Walkers Poppables BBQ Rib Flavour (ethanol flavourings)
- Walkers Poppables Cheddar Cheese Flavour
- Walkers Poppables Sweet Chilli Flavour
- Walkers Bugles Cheese Flavour
- Walkers Bugles Southern Style BBQ Flavour
- Walkers Crisps Marmite Flavour
- Walkers Crisps Pickled Onion Flavour
- Walkers Crisps Prawn Cocktail Flavour
- Walkers Crisps Ready Salted
- Walkers Crisps Roast Chicken Flavour
- Walkers Crisps Salt & Vinegar Flavour
- Walkers Crisps Salt ‘n’ Shake
- Walkers Crisps Worcester Sauce Flavour
- Walkers MAX Double Crunch BBQ Rib Flavour
- Walkers MAX Double Crunch Chicken & Chorizo Flavour
- Walkers MAX Double Crunch Sea Salt
- Walkers MAX Paprika Flavour
- Walkers Poppables BBQ Rib Flavour
- Walkers Poppables Sweet Chilli Flavour
- Walkers Bugles Southern Style BBQ Flavour
Recipes may change so always check the ingredients on the pack.
51 thoughts on “Walkers”
Salam, is walker max pepperoni feast halal?
I love cheese n onion. Let me know if they decide to go haram!
If someone presented a mix bowl of crisps.. and say you ate them and later found out some of them were pork. Is it haram?
Salam Brother
If the crisps contained pork, then they are unequivocally haram, however if it was flavouring (not derived from pigs) then it won’t be considered haram, but still disliked.
As one was not aware, no sin is upon them, however it gives thought to ensuring what we eat is halal beforehand.
Is walkers Beef & onion halal?
Is flame grilled steak halal
Salam, Yes
Asalam walaikum thank you for doing a great job and informing the Muslim jummah but I have come across the walkers max strong range can you clarify if they are halal or not they have animal Renner in the jalapeno and cheese one and there is also hot chicken wings anf chilli and lime flavour
We can confirm the following are halal:
Walkers MAX Strong Chilli & Lime Flavour
Walkers MAX Strong Wasabi Flavour
What about the max strong jalapeño and cheese flavour?
Salam, the mentioned crisps are haram. Do you think people will benefit from a haram tab?
We did not want to declare products as haram, as there is sometimes a difference of opinion, either in ingredients or school of thought.
Maybe a tab which says doubtful or contains such and such
Yes they are haram however it says here it is halal
If the jalapeno and cheese flavor for max strong is haram then please remove it from the halal section that you have listed as then people will be misguided. If I am wrong here then please correct me.
Walkers max jalapeno and cheese are haram as they contain animal rennet. It also states in the packet Not suitable for vegetarian.
You can
Fobbiding eating pork is an order by Allah Ta ala so eating it as flavor shouldn’t be thought of.
Hi, ehatsvthe ingredient in max strong jalapeño and cheese flavour which makes it haram..?!
Animal Rennet.
Is sensations, Doritos and Max is halal?
Please search the website for the products and you will find an answer on each page.
Assalamu alaykum
I’ve stumbled across your site whilst researching the use of ethanol in food products (specifically Walkers crisps), and hope you can help…
Are crisps (or other food products) that contain ethanol, permissible to eat for Muslims? I have recently discovered that Walkers Sensations contain ethanol, and possibly Walkers Max Paprika too.
What’s the Hanafi fiqh regarding this please?
Jazak’Allah khayr
Salam, because the amount of the synthetic alcohol is minute and also is not derived from dates or grapes, they will be permissible to consume.
asalam allaykom
Please are the list of walkers crisps which are halal still the same or have any changed ?
Thank you
The walkers range was updated in July 2019.
are sensations sweet thai chilli halal or harem???
Sensations are halal – please see Sensations
Slaam Are walker’s max punchy paprika haram?
Salam, both are fine to eat.
salam, are walker max hot chicken wings halal?
Salam yes. Real chicken flavourings are not used.
Are skips prawn cocktail flavour halal or haram
Assalam Alay Kum,
Skips can be confirmed as Halal. Skips
Salaam Brothers please let me know whether MAX Jalapeno and Cheese is halal
Salam, these contain animal rennet therefore not suitable for vegetarians. But generally, they are halal according to the hanafi school.
Is the walkers nandos peri peri chicken flavour walkers haram
Salam Yes they are halal. Ive requested an update from Walkers and will update all the Walkers brands post in August InshaAllah.
Are walkers cheese and onion and the basic other flavours halal?
Salam Yes
Aslaam o alaikum
Are walkers double bbq ribs is halal plz answer my question brother jazakallah
I couldn’t leave a comment on the Pringles page, but could you please re check if they ‘are halal as online it says that Pringles are made out of McDonalds fries and ,McDonald fries are fried in lard
Salam. Please check your sources and facts carefully. The McDonalds website states:
No. McDonald’s UK French Fries are made by McCain’s using Russet Burbank, Pentland Dell and Shepody potatoes, which are chosen for their quality, taste and long shape when cut. The fries are not coated in any fats or substances from an animal. Once at the restaurant, our fries are simply cooked in dedicated frying vats in a non-hydrogenated blend of sunflower and rapeseed oil which is 100 percent suitable for vegetarians. In fact, McDonald’s French Fries are officially accredited by the Vegetarian Society.
Walkers paprika flavour. It’s written in ingridients, flavouring includes pork . Means it’s haram
Salam, which country are you emailing from? Please email us with an image of the ingredients
Walkers MAX Strong Jalapeno & Cheese Flavour
contain animal rennet so cannot be halal u jokemen
Can you please tell walkers KFC Kentucky fried chicken crisps are halal?
Is walkers max fiery prawn cocktail halal?
I just wanted to ask that are prawn cocktail, roast chicken and smoky bacon crisps halal because it’s a confusion. Some people around me told they they are haram but some said that they are fine for muslims.
is pork even halal?
Salam i noticed that theres mustard on the allergen list does the mustard have alcohol (0.5%) and is it halal?